best tech guy
Marriage Interview Directions
Your assignment this week is to interview two sets of married couples and find out what factors contributed to their choice of spouse. Try to take in account of couples of varied ages, racial, ethnic, and socioeconomic (SES) groups. You should structure your questions so that you obtain information on the following:
- the degree to which social factors contributed to the decision (i.e., age expectations, race, historical events, social class, religion, etc.), and
- the extent to which their marriage decision was the result of knowledgeable or default decision making (i.e., were alternatives explored, values clarified, a gut factor recognized, etc.?).
You need to develop a set of at least seven to ten questions to ask, conduct the interview and then write the responses out in an interview format. After conducting both sets of interviews you will then need to summarize your findings.
4 points
3 points
2 points
1 point
Number of Questions
10 questions and answers.
9 questions and answers
8 questions and answers
Fewer than 7 questions and answers
Level of Questioning
Students asks at least 8 “how” or “why” questions that require the character to explain him/herself
Students asks 7 “how” or “why” questions that require the character to explain him/herself
Students asks 6 “how” or “why” questions that require the character to explain him/herself
Students asks only 5 or fewer “how” or “why” questions that require the character to explain him/herself
The interview demonstrates a complete knowledge of the novel’s events and characters
The interview demonstrates an understanding of the novel’s events and characters
The interview demonstrates a limited understanding of the novel’s events and characters
The interview demonstrates a very limited understanding of the novel’s events and characters
Project is excellently presented; the questions and answers are neatly typed or written in black ink
Project is presented well; the questions and answers are neatly typed or written in black ink
The questions and answers are typed or written in black ink; project appearance lacks care and maximum effort
The questions and answers are not typed or written in black ink
All essential concepts and principles are identified when comparing both interviews; Is organized to consistently reflect related categories of knowledge, clearly related to bigger theme or idea.
All essential concepts and principles are identified; Is organized to occasionally reflect related categories of knowledge, but is not related to a big idea. Comparison between interviews could be stronger.
Not all essential concepts and principles were identified; Little evidence of organization into related categories of knowledge. No comparison is made between the two interviews

Starting at the line with "C[O] (methoxy", write out the rest of the lines below.

=====
# Reaction energies (calculated, isolated molecules, 298.15 K, from a machine-learned potential, ±0.6 kcal/mol)

reaction                                                                     ΔH (kcal/mol)  ΔG (kcal/mol)  log10 K
COc1cnc(NO)s1 + chlorine (ClCl) -> ONc1ncc(OCCl)s1 + hydrogen chloride (Cl)  -29.1          -28.3          20.7

-----

Computed bond strengths of COc1ccc(CPC=O)cc1 (gas phase, 298.15 K, ±0.5 kcal/mol)

| bond | radicals formed | bond dissociation enthalpy (kcal/mol) |
| --- | --- | --- |
| C-O | [CH3] (methyl radical) + [O]c1ccc(CPC=O)cc1 | 63.7 |
| C-O | C[O] (methoxy radical) + O=CPCc1cc[c]cc1 | 101.9 |
| C-C | COc1cc[c]cc1 + [CH2]PC=O | 100.7 |
| C-P | [CH2]c1ccc(OC)cc1 + O=C[PH] | 61.8 |
| C-P | COc1ccc(C[PH])cc1 + [CH]=O (formyl radical) | 64.0 |
| C-H | [CH2]Oc1ccc(CPC=O)cc1 + [H] (hydrogen atom) | 97.6 |
| C-H | COc1[c]cc(CPC=O)cc1 + [H] (hydrogen atom) | 113.2 |
| C-H | COc1c[c]c(CPC=O)cc1 + [H] (hydrogen atom) | 112.4 |
| C-H | COc1ccc([CH]PC=O)cc1 + [H] (hydrogen atom) | 86.8 |
| P-H | COc1ccc(C[P]C=O)cc1 + [H] (hydrogen atom) | 79.9 |
| C-H | COc1ccc(CP[C]=O)cc1 + [H] (hydrogen atom) | 83.3 |
=====

| C-O | C[O] (methoxy radical) + O=CPCc1cc[c]cc1 | 101.9 |
| C-C | COc1cc[c]cc1 + [CH2]PC=O | 100.7 |
| C-P | [CH2]c1ccc(OC)cc1 + O=C[PH] | 61.8 |
| C-P | COc1ccc(C[PH])cc1 + [CH]=O (formyl radical) | 64.0 |
| C-H | [CH2]Oc1ccc(CPC=O)cc1 + [H] (hydrogen atom) | 97.6 |
| C-H | COc1[c]cc(CPC=O)cc1 + [H] (hydrogen atom) | 113.2 |
| C-H | COc1c[c]c(CPC=O)cc1 + [H] (hydrogen atom) | 112.4 |
| C-H | COc1ccc([CH]PC=O)cc1 + [H] (hydrogen atom) | 86.8 |
| P-H | COc1ccc(C[P]C=O)cc1 + [H] (hydrogen atom) | 79.9 |
| C-H | COc1ccc(CP[C]=O)cc1 + [H] (hydrogen atom) | 83.3 |